import { benchmarks, currencyPairs } from '@ghostfolio/common/config'; import { DATE_FORMAT, getUtc, isGhostfolioScraperApiSymbol, resetHours } from '@ghostfolio/common/helper'; import { Injectable } from '@nestjs/common'; import { DataSource } from '@prisma/client'; import { differenceInHours, endOfToday, format, getDate, getMonth, getYear, isBefore, subDays } from 'date-fns'; import { ConfigurationService } from './configuration.service'; import { DataProviderService } from './data-provider.service'; import { GhostfolioScraperApiService } from './data-provider/ghostfolio-scraper-api/ghostfolio-scraper-api.service'; import { IDataGatheringItem } from './interfaces/interfaces'; import { PrismaService } from './prisma.service'; @Injectable() export class DataGatheringService { public constructor( private readonly configurationService: ConfigurationService, private readonly dataProviderService: DataProviderService, private readonly ghostfolioScraperApi: GhostfolioScraperApiService, private readonly prismaService: PrismaService ) {} public async gather7Days() { const isDataGatheringNeeded = await this.isDataGatheringNeeded(); if (isDataGatheringNeeded) { console.log('7d data gathering has been started.'); console.time('7d-data-gathering'); await{ data: { key: 'LOCKED_DATA_GATHERING', value: new Date().toISOString() } }); const symbols = await this.getSymbols7D(); try { await this.gatherSymbols(symbols); await{ create: { key: 'LAST_DATA_GATHERING', value: new Date().toISOString() }, update: { value: new Date().toISOString() }, where: { key: 'LAST_DATA_GATHERING' } }); } catch (error) { console.error(error); } await{ where: { key: 'LOCKED_DATA_GATHERING' } }); console.log('7d data gathering has been completed.'); console.timeEnd('7d-data-gathering'); } } public async gatherMax() { const isDataGatheringLocked = await{ where: { key: 'LOCKED_DATA_GATHERING' } }); if (!isDataGatheringLocked) { console.log('Max data gathering has been started.'); console.time('max-data-gathering'); await{ data: { key: 'LOCKED_DATA_GATHERING', value: new Date().toISOString() } }); const symbols = await this.getSymbolsMax(); try { await this.gatherSymbols(symbols); await{ create: { key: 'LAST_DATA_GATHERING', value: new Date().toISOString() }, update: { value: new Date().toISOString() }, where: { key: 'LAST_DATA_GATHERING' } }); } catch (error) { console.error(error); } await{ where: { key: 'LOCKED_DATA_GATHERING' } }); console.log('Max data gathering has been completed.'); console.timeEnd('max-data-gathering'); } } public async gatherProfileData(aSymbols?: string[]) { console.log('Profile data gathering has been started.'); console.time('profile-data-gathering'); let symbols = aSymbols; if (!symbols) { const dataGatheringItems = await this.getSymbolsProfileData(); symbols = => { return dataGatheringItem.symbol; }); } const currentData = await this.dataProviderService.get(symbols); for (const [ symbol, { assetClass, currency, dataSource, name } ] of Object.entries(currentData)) { try { await this.prismaService.symbolProfile.upsert({ create: { assetClass, currency, dataSource, name, symbol }, update: { assetClass, currency, name }, where: { dataSource_symbol: { dataSource, symbol } } }); } catch (error) { console.error(`${symbol}: ${error?.meta?.cause}`); } } console.log('Profile data gathering has been completed.'); console.timeEnd('profile-data-gathering'); } public async gatherSymbols(aSymbolsWithStartDate: IDataGatheringItem[]) { let hasError = false; for (const { dataSource, date, symbol } of aSymbolsWithStartDate) { try { const historicalData = await this.dataProviderService.getHistoricalRaw( [{ dataSource, symbol }], date, new Date() ); let currentDate = date; let lastMarketPrice: number; while ( isBefore( currentDate, new Date( Date.UTC( getYear(new Date()), getMonth(new Date()), getDate(new Date()), 0 ) ) ) ) { if ( historicalData[symbol]?.[format(currentDate, DATE_FORMAT)] ?.marketPrice ) { lastMarketPrice = historicalData[symbol]?.[format(currentDate, DATE_FORMAT)] ?.marketPrice; } try { await this.prismaService.marketData.create({ data: { symbol, date: currentDate, marketPrice: lastMarketPrice } }); } catch {} // Count month one up for iteration currentDate = new Date( Date.UTC( getYear(currentDate), getMonth(currentDate), getDate(currentDate) + 1, 0 ) ); } } catch (error) { hasError = true; console.error(error); } } if (hasError) { throw ''; } } public async getCustomSymbolsToGather( startDate?: Date ): Promise { const scraperConfigurations = await this.ghostfolioScraperApi.getScraperConfigurations(); return => { return { dataSource: DataSource.GHOSTFOLIO, date: startDate, symbol: scraperConfiguration.symbol }; }); } public async getIsInProgress() { return await{ where: { key: 'LOCKED_DATA_GATHERING' } }); } public async getLastDataGathering() { const lastDataGathering = await{ where: { key: 'LAST_DATA_GATHERING' } }); if (lastDataGathering?.value) { return new Date(lastDataGathering.value); } return undefined; } public async reset() { console.log('Data gathering has been reset.'); await{ where: { OR: [{ key: 'LAST_DATA_GATHERING' }, { key: 'LOCKED_DATA_GATHERING' }] } }); } private getBenchmarksToGather(startDate: Date): IDataGatheringItem[] { const benchmarksToGather ={ dataSource, symbol }) => { return { dataSource, symbol, date: startDate }; }); if (this.configurationService.get('ENABLE_FEATURE_FEAR_AND_GREED_INDEX')) { benchmarksToGather.push({ dataSource: DataSource.RAKUTEN, date: startDate, symbol: 'GF.FEAR_AND_GREED_INDEX' }); } return benchmarksToGather; } private async getSymbols7D(): Promise { const startDate = subDays(resetHours(new Date()), 7); const distinctOrders = await this.prismaService.order.findMany({ distinct: ['symbol'], orderBy: [{ symbol: 'asc' }], select: { dataSource: true, symbol: true }, where: { date: { lt: endOfToday() // no draft } } }); const distinctOrdersWithDate: IDataGatheringItem[] = distinctOrders .filter((distinctOrder) => { return !isGhostfolioScraperApiSymbol(distinctOrder.symbol); }) .map((distinctOrder) => { return { ...distinctOrder, date: startDate }; }); const currencyPairsToGather = ({ dataSource, symbol }) => { return { dataSource, symbol, date: startDate }; } ); const customSymbolsToGather = await this.ghostfolioScraperApi.getCustomSymbolsToGather(startDate); return [ ...this.getBenchmarksToGather(startDate), ...customSymbolsToGather, ...currencyPairsToGather, ...distinctOrdersWithDate ]; } private async getSymbolsMax(): Promise { const startDate = new Date(getUtc('2015-01-01')); const customSymbolsToGather = await this.ghostfolioScraperApi.getCustomSymbolsToGather(startDate); const currencyPairsToGather = ({ dataSource, symbol }) => { return { dataSource, symbol, date: startDate }; } ); const distinctOrders = await this.prismaService.order.findMany({ distinct: ['symbol'], orderBy: [{ date: 'asc' }], select: { dataSource: true, date: true, symbol: true }, where: { date: { lt: endOfToday() // no draft } } }); return [ ...this.getBenchmarksToGather(startDate), ...customSymbolsToGather, ...currencyPairsToGather, ...distinctOrders ]; } private async getSymbolsProfileData(): Promise { const startDate = subDays(resetHours(new Date()), 7); const distinctOrders = await this.prismaService.order.findMany({ distinct: ['symbol'], orderBy: [{ symbol: 'asc' }], select: { dataSource: true, symbol: true } }); return [...this.getBenchmarksToGather(startDate), ...distinctOrders].filter( (distinctOrder) => { return ( distinctOrder.dataSource !== DataSource.GHOSTFOLIO && distinctOrder.dataSource !== DataSource.RAKUTEN ); } ); } private async isDataGatheringNeeded() { const lastDataGathering = await this.getLastDataGathering(); const isDataGatheringLocked = await{ where: { key: 'LOCKED_DATA_GATHERING' } }); const diffInHours = differenceInHours(new Date(), lastDataGathering); return (diffInHours >= 1 || !lastDataGathering) && !isDataGatheringLocked; } }

Write out the material further down again, unchanged.

____________
Conformers, calculated (isolated molecules, atoms numbered as in the SMILES, hydrogens last, from a machine-learned potential, ±0.4 kJ/mol)

C[C@H](CC=O)C(F)(F)F

| conformer | shape | relative energy (kJ/mol) |
| --- | --- | --- |
| 1 | C1-C2-C3-C4 74°; C2-C3-C4-O5 6°; C1-C2-C6-F7 64° | 0.00 |
| 2 | C1-C2-C3-C4 150°; C2-C3-C4-O5 -14°; C1-C2-C6-F7 176° | 6.34 |
| 3 | C1-C2-C3-C4 69°; C2-C3-C4-O5 -121°; C1-C2-C6-F7 64° | 6.61 |
| 4 | C1-C2-C3-C4 168°; C2-C3-C4-O5 145°; C1-C2-C6-F7 -59° | 9.41 |
| 5 | C1-C2-C3-C4 -58°; C2-C3-C4-O5 99°; C1-C2-C6-F7 59° | 11.09 |

C[C@H](CC=O)C(N)=O

| conformer | shape | relative energy (kJ/mol) |
| --- | --- | --- |
| 1 | C1-C2-C3-C4 162°; C2-C3-C4-O5 -3°; C1-C2-C6-N7 -145°; C2-C6-N7-H16 -171°; hydrogen bond N7-H···O5 2.21 Å | 0.00 |
| 2 | C1-C2-C3-C4 71°; C2-C3-C4-O5 6°; C1-C2-C6-N7 -93°; C2-C6-N7-H16 174° | 7.57 |
| 3 | C1-C2-C3-C4 -57°; C2-C3-C4-O5 -6°; C1-C2-C6-N7 46°; C2-C6-N7-H16 20°; hydrogen bond N7-H···O5 2.08 Å | 9.71 |

C[C@H](CC=O)C1CCC1

| conformer | shape | relative energy (kJ/mol) |
| --- | --- | --- |
| 1 | C1-C2-C3-C4 70°; C2-C3-C4-O5 7°; C1-C2-C6-C7 -170° | 0.00 |
| 2 | C1-C2-C3-C4 169°; C2-C3-C4-O5 126°; C1-C2-C6-C7 -169° | 2.59 |
| 3 | C1-C2-C3-C4 -63°; C2-C3-C4-O5 -1°; C1-C2-C6-C7 -172° | 4.69 |
| 4 | C1-C2-C3-C4 72°; C2-C3-C4-O5 7°; C1-C2-C6-C7 -167° | 5.31 |
| 5 | C1-C2-C3-C4 73°; C2-C3-C4-O5 6°; C1-C2-C6-C7 73° | 6.98 |

C[C@H](CC=O)[C@H]1CO1

| conformer | shape | relative energy (kJ/mol) |
| --- | --- | --- |
| 1 | C1-C2-C3-C4 166°; C2-C3-C4-O5 -8°; C1-C2-C6-C7 -139° | 0.00 |
| 2 | C1-C2-C3-C4 167°; C2-C3-C4-O5 -5°; C1-C2-C6-C7 -14° | 0.74 |
| 3 | C1-C2-C3-C4 75°; C2-C3-C4-O5 4°; C1-C2-C6-C7 95° | 0.87 |
| 4 | C1-C2-C3-C4 71°; C2-C3-C4-O5 8°; C1-C2-C6-C7 -15° | 1.84 |
| 5 | C1-C2-C3-C4 179°; C2-C3-C4-O5 137°; C1-C2-C6-C7 102° | 2.69 |

-----

## Electron affinities of radicals (calculated, isolated molecules, 298.15 K, machine-learned potential, ±0.5 kcal/mol)

radical: anion, electron affinity (kcal/mol)
- N#C[CH]SCCl: N#C[CH-]SCCl, 51.3
- [C]#CC1COC(CO)C1: [C-]#CC1COC(CO)C1, 74.0
- C#CC1COC(C[O])C1: C#CC1COC(C[O-])C1, 51.9
- [C]#CCCC[N+](C)(C)[O-]: [C-]#CCCC[N+](C)(C)[O-], 74.3
- [O]C(O)COC(F)(F)F: [O-]C(O)COC(F)(F)F, 69.7
- [CH2]S(=O)(=O)CC=NO: [CH2-]S(=O)(=O)CC=NO, 56.6
- CS(=O)(=O)[CH]C=NO: CS(=O)(=O)[CH-]C=NO, 58.6
- CS(=O)(=O)CC=N[O]: CS(=O)(=O)CC=N[O-], 55.4
- CC(C)(C)C[CH]C=O: CC(C)(C)C[CH-]C=O, 42.4
- [O]B(O)C1CCCCC1: [O-]B(O)C1CCCCC1, 70.0
- [CH2]S(=O)CCCC#N: [CH2-]S(=O)CCCC#N, 49.7
- CS(=O)[CH]CCC#N: CS(=O)[CH-]CCC#N, 47.6
- CS(=O)CC[CH]C#N: CS(=O)CC[CH-]C#N, 40.5
____________

Conformers, calculated (isolated molecules, atoms numbered as in the SMILES, hydrogens last, from a machine-learned potential, ±0.4 kJ/mol)

C[C@H](CC=O)C(F)(F)F

| conformer | shape | relative energy (kJ/mol) |
| --- | --- | --- |
| 1 | C1-C2-C3-C4 74°; C2-C3-C4-O5 6°; C1-C2-C6-F7 64° | 0.00 |
| 2 | C1-C2-C3-C4 150°; C2-C3-C4-O5 -14°; C1-C2-C6-F7 176° | 6.34 |
| 3 | C1-C2-C3-C4 69°; C2-C3-C4-O5 -121°; C1-C2-C6-F7 64° | 6.61 |
| 4 | C1-C2-C3-C4 168°; C2-C3-C4-O5 145°; C1-C2-C6-F7 -59° | 9.41 |
| 5 | C1-C2-C3-C4 -58°; C2-C3-C4-O5 99°; C1-C2-C6-F7 59° | 11.09 |

C[C@H](CC=O)C(N)=O

| conformer | shape | relative energy (kJ/mol) |
| --- | --- | --- |
| 1 | C1-C2-C3-C4 162°; C2-C3-C4-O5 -3°; C1-C2-C6-N7 -145°; C2-C6-N7-H16 -171°; hydrogen bond N7-H···O5 2.21 Å | 0.00 |
| 2 | C1-C2-C3-C4 71°; C2-C3-C4-O5 6°; C1-C2-C6-N7 -93°; C2-C6-N7-H16 174° | 7.57 |
| 3 | C1-C2-C3-C4 -57°; C2-C3-C4-O5 -6°; C1-C2-C6-N7 46°; C2-C6-N7-H16 20°; hydrogen bond N7-H···O5 2.08 Å | 9.71 |

C[C@H](CC=O)C1CCC1

| conformer | shape | relative energy (kJ/mol) |
| --- | --- | --- |
| 1 | C1-C2-C3-C4 70°; C2-C3-C4-O5 7°; C1-C2-C6-C7 -170° | 0.00 |
| 2 | C1-C2-C3-C4 169°; C2-C3-C4-O5 126°; C1-C2-C6-C7 -169° | 2.59 |
| 3 | C1-C2-C3-C4 -63°; C2-C3-C4-O5 -1°; C1-C2-C6-C7 -172° | 4.69 |
| 4 | C1-C2-C3-C4 72°; C2-C3-C4-O5 7°; C1-C2-C6-C7 -167° | 5.31 |
| 5 | C1-C2-C3-C4 73°; C2-C3-C4-O5 6°; C1-C2-C6-C7 73° | 6.98 |

C[C@H](CC=O)[C@H]1CO1

| conformer | shape | relative energy (kJ/mol) |
| --- | --- | --- |
| 1 | C1-C2-C3-C4 166°; C2-C3-C4-O5 -8°; C1-C2-C6-C7 -139° | 0.00 |
| 2 | C1-C2-C3-C4 167°; C2-C3-C4-O5 -5°; C1-C2-C6-C7 -14° | 0.74 |
| 3 | C1-C2-C3-C4 75°; C2-C3-C4-O5 4°; C1-C2-C6-C7 95° | 0.87 |
| 4 | C1-C2-C3-C4 71°; C2-C3-C4-O5 8°; C1-C2-C6-C7 -15° | 1.84 |
| 5 | C1-C2-C3-C4 179°; C2-C3-C4-O5 137°; C1-C2-C6-C7 102° | 2.69 |

-----

## Electron affinities of radicals (calculated, isolated molecules, 298.15 K, machine-learned potential, ±0.5 kcal/mol)

radical: anion, electron affinity (kcal/mol)
- N#C[CH]SCCl: N#C[CH-]SCCl, 51.3
- [C]#CC1COC(CO)C1: [C-]#CC1COC(CO)C1, 74.0
- C#CC1COC(C[O])C1: C#CC1COC(C[O-])C1, 51.9
- [C]#CCCC[N+](C)(C)[O-]: [C-]#CCCC[N+](C)(C)[O-], 74.3
- [O]C(O)COC(F)(F)F: [O-]C(O)COC(F)(F)F, 69.7
- [CH2]S(=O)(=O)CC=NO: [CH2-]S(=O)(=O)CC=NO, 56.6
- CS(=O)(=O)[CH]C=NO: CS(=O)(=O)[CH-]C=NO, 58.6
- CS(=O)(=O)CC=N[O]: CS(=O)(=O)CC=N[O-], 55.4
- CC(C)(C)C[CH]C=O: CC(C)(C)C[CH-]C=O, 42.4
- [O]B(O)C1CCCCC1: [O-]B(O)C1CCCCC1, 70.0
- [CH2]S(=O)CCCC#N: [CH2-]S(=O)CCCC#N, 49.7
- CS(=O)[CH]CCC#N: CS(=O)[CH-]CCC#N, 47.6
- CS(=O)CC[CH]C#N: CS(=O)CC[CH-]C#N, 40.5